Bag and size limits help to ensure our aquatic resources remain sustainable for future generations. While bag limits assist in sharing the resource, size limits allow fish to reach maturity to complete their breeding cycle. Measure all your fish and return undersized or excess fish alive to the water.
Mixed species daily bag limit
This is the combined maximum number of fish of any species within one category (such as demersal or large pelagic) that a fisher may take in any 24-hour period (from midnight to midnight, except from midday to midday for marron and when recreationally netting).
For example, demersal scalefish in the West Coast Bioregion have a total mixed daily bag limit of two fish.
2 fish = 1 baldchin groper + 1 blue morwong
2 fish = 2 pink snapper (but no other demersal scalefish).
Note: Within the mixed daily bag limit you cannot exceed the stated individual species limit. For example, you may only take a maximum of one coral trout per day.
Individual species daily bag limit
This is the maximum number of an individual species you may take within your total mixed species daily bag limit.
An individual bag limit shown in the bag and size limit tables next to a group of species, such as emperors, applies to each of the individual species in that group.
For example, emperors (except blue-lined emperor) have an individual daily bag limit of three in all bioregions, except the West Coast. They are also within a mixed species daily bag limit of five (across all demersal scalefish for these bioregions).
5 fish = 3 red-throat emperor (species has an individual species bag limit of 3) and 2 spangled emperor.
5 fish = 3 spangled emperor (species has an individual species bag limit of 3) and 2 red-throat emperor.
Boat limit
In addition to bag limits there are also boat limits. A boat limit is the maximum number of fish of a species or group of species that may be on a boat or attached to a boat at any one time.
On day trips in powered boats, there must be two or more Recreational Fishing from Boat Licence (RFBL) holders on board to take a boat limit.
For example, there is a boat limit of four demersal scalefish in the West Coast Bioregion. If three RFBL holders are fishing from a boat for demersal scalefish in the West Coast Bioregion, they can only have a maxiumum of four demersal scalefish on board.
Similarly, if four licensed fishers are crabbing from a vessel in the West Coast Bioregion they could have a maximum of 20 blue swimmer crabs on board.
Unlicensed fishers can fish if at least one person on board has an RFBL, provided the total catch of everyone on board stays within the bag limit of the one or more licensed boat fishers. It is the master of the boat's responsibility to ensure this rule is followed.
Note: This only applies to the RFBL and not to other fishing licences.
Possession limits
A finfish possession limit is the maximum quantity of finfish – either whole or in pieces – that a person may have in their control/ownership.
In WA (other than in the Abrolhos Islands and the Freycinet Estuary Management Zone) the possession limit is:
10 kg of finfish fillets of any species*, no skin required, plus an additional 10 kg of fillets from large pelagic species such as tuna and shark with skin on; or
10 kg of fish fillets of any species and one day's bag limit of whole fish or fish trunks or;
two days' bag limit of whole fish or fish trunks.
At the Abrolhos Islands the possession limit is:
- bag limit of 1 demersal scalefish; and bag limit of 1 large pelagic finfish; and 1 day's bag limit for all other finfish species; OR
- 5 kg of fillets from any species, plus 5 kg of fillets from large pelagic finfish (must have skin attached for identification purposes); OR one days bag limit of whole fish.
In Shark Bay's Freycinet Estuary Management Zone, the possession limit is:
* You may be in possession of 20 kg of fish fillets of any species at your permanent place of residence, or if you have participated in extended fishing tour involving overnight accommodation on a charter boat, provided the fish are labelled with the person’s full name, the name of the charter boat and the date that the tour ended.
'Fillet' means any particular piece of a finfish, other than a whole fish, fish trunk, head, tail, fin, backbone or wing. For these pieces to be excluded from the possession limit they must be entirely removed from the fillet. 'Trunk' means a fish that has had its head and tail removed. Large pelagic species such as mackerel can be cut in two pieces and still considered one whole fish or fish trunk.
If filleting your finfish catch on day trips, two fillets or pieces of fillet equals to one whole finfish for the purpose of enforcing bag and boat limits.
In the Abrolhos Islands, the extended fishing trip possession limit of demersal scalefish is either 8 fillets/pieces of fillets (boat limit of 4 whole demersal scalefish) or 5 kg of fillets, whichever is less.
These limits apply throughout WA, including permanent and temporary places of residence. The following baitfish are not included in the finfish possession limit: hardyhead (Atherinidae), sardines/pilchards (Clupeidae), whitebait (Engraulidae), garfish (Hemirhamphidae) and mullet (Mugilida). Commercially purchased fish are not included, but you may be asked for proof of purchase.
Some species have a specific possession limit.
When filleting fish at sea, fillets must have skin on. Fish with a maximum size limit need to be landed whole.
Recreationally caught fish cannot be transported unaccompanied using a commercial courier.
Size limits

To check if your catch is of a legal size, measure finfish from the point of the snout to the tip of the tail. Pick up your free fish ruler sticker from Department of Primary Industries and Regional Development offices or participating retail stores.
For more information, see our Statewide
Recreational fishing guide.
Fish with a maximum size limit cannot be filleted at sea and need to be landed whole. All other fish can be carried at sea and landed:
- filleted, skin on;
- trunked, skin on; or
- whole (can be gutted and gilled).

Which lines below have "NC1C" in them? List them unchanged.

/*
Computed acidities (gas phase, 298.15 K, from a machine-learned potential, ±2 kJ/mol):

N#Cc1ccc(CC(C=O)C(=O)O)cc1:

| ion formed | atom | deprotonation enthalpy (kJ/mol) |
| --- | --- | --- |
| N#Cc1ccc(C[C-](C=O)C(=O)O)cc1 | C | 1328 |
| N#Cc1ccc(CC(C=O)C(=O)[O-])cc1 | O | 1353 |

C#CC1CC(N(C)C)CO1:

| ion formed | atom | deprotonation enthalpy (kJ/mol) |
| --- | --- | --- |
| [C-]#CC1CC(N(C)C)CO1 | C | 1563 |

O=C(O)C1CCCC(F)C1:

| ion formed | atom | deprotonation enthalpy (kJ/mol) |
| --- | --- | --- |
| O=C([O-])C1CCCC(F)C1 | O | 1422 |
| O=C(O)[C-]1CCCC(F)C1 | C | 1518 |

CC(=O)NC1CC(S(C)(=O)=O)CCC1=O:

| ion formed | atom | deprotonation enthalpy (kJ/mol) |
| --- | --- | --- |
| CC(=O)[N-]C1CC(S(C)(=O)=O)CCC1=O | N | 1443 |
| CC(=O)NC1CC(S(C)(=O)=O)C[CH-]C1=O | C | 1451 |
| CC(=O)N[C-]1CC(S(C)(=O)=O)CCC1=O | C | 1453 |
| [CH2-]S(=O)(=O)C1CCC(=O)C(NC(C)=O)C1 | C | 1507 |
| CC(=O)NC1C[C-](S(C)(=O)=O)CCC1=O | C | 1509 |
| [CH2-]C(=O)NC1CC(S(C)(=O)=O)CCC1=O | C | 1526 |

CN(C)CC(=O)OCCc1ccccc1:

| ion formed | atom | deprotonation enthalpy (kJ/mol) |
| --- | --- | --- |
| CN(C)[CH-]C(=O)OCCc1ccccc1 | C | 1526 |

CC(CCO)OO:

| ion formed | atom | deprotonation enthalpy (kJ/mol) |
| --- | --- | --- |
| CC(CCO)O[O-] | O | 1471 |

CC(C)CC(O)N=O:

| ion formed | atom | deprotonation enthalpy (kJ/mol) |
| --- | --- | --- |
| CC(C)CC([O-])N=O | O | 1504 |

CS(=O)(=O)C1CC1C=CC(=O)O:

| ion formed | atom | deprotonation enthalpy (kJ/mol) |
| --- | --- | --- |
| CS(=O)(=O)C1CC1C=CC(=O)[O-] | O | 1389 |
| [CH2-]S(=O)(=O)C1CC1C=CC(=O)O | C | 1506 |
| CS(=O)(=O)[C-]1CC1C=CC(=O)O | C | 1511 |
*/

CC(=O)NC1CC(S(C)(=O)=O)CCC1=O:
| CC(=O)NC1CC(S(C)(=O)=O)C[CH-]C1=O | C | 1451 |
| CC(=O)NC1C[C-](S(C)(=O)=O)CCC1=O | C | 1509 |
| [CH2-]C(=O)NC1CC(S(C)(=O)=O)CCC1=O | C | 1526 |